**Exercise**
Starting at the line with "24.317 Å,", write out the rest of the lines further on.

**Given**
/*
## Crystal structure (calculated, machine-learned potential, ±0.05 eV/atom)

### SrMoH3AsO8
Space group P-1 (No. 2), 56 atoms in the conventional cell
Cell: a = 8.939 Å, b = 9.323 Å, c = 9.722 Å, α = 65.17 °, β = 64.57 °, γ = 67.96 °
Sr ×2 at 0.8036 0.3609 0.8952
Sr ×2 at 0.6393 0.1914 0.6093
Mo ×2 at 0.7716 0.9339 0.2710
Mo ×2 at 0.0674 0.2466 0.2271
As ×2 at 0.5900 0.7792 0.6736
As ×2 at 0.2288 0.3908 0.8214
H ×2 at 0.3305 0.7293 0.7793
H ×2 at 0.4327 0.5293 0.7177
H ×2 at 0.4667 0.2373 0.9697
H ×2 at 0.7502 0.5320 0.5371
H ×2 at 0.6352 0.1029 0.9619
H ×2 at 0.8846 0.3677 0.5537
O ×2 at 0.6234 0.7657 0.4962
O ×2 at 0.2389 0.3816 0.9925
O ×2 at 0.5046 0.9551 0.7116
O ×2 at 0.0485 0.4887 0.7794
O ×2 at 0.7599 0.6707 0.7323
O ×2 at 0.3090 0.2057 0.7994
O ×2 at 0.4362 0.6616 0.8045
O ×2 at 0.3870 0.4900 0.6685
O ×2 at 0.7332 0.0518 0.3896
O ×2 at 0.9342 0.2808 0.1213
O ×2 at 0.9620 0.7911 0.2820
O ×2 at 0.2115 0.0618 0.2144
O ×2 at 0.8197 0.0666 0.0785
O ×2 at 0.9416 0.2025 0.4265
O ×2 at 0.5862 0.2128 0.9056
O ×2 at 0.7699 0.4206 0.6067
Volume 161.2 Å³ per formula unit, formation energy -1.862 eV/atom

-----

# Crystal structure (calculated, ±3 kJ/mol per atom)

### Mg2Fe2O5
Space group P1 (No. 1), 72 atoms in the conventional cell
Cell: a = 5.872 Å, b = 6.022 Å, c = 24.317 Å, α = 83.87 °, β = 89.85 °, γ = 60.83 °
Mg: neighbours 4 to 6 O at 1.91–2.26 Å
Fe: neighbours 4 to 6 O at 1.79–2.35 Å
O: neighbours 1 to 3 Fe at 1.79–2.35 Å, 1 to 4 Mg at 1.91–2.26 Å
Volume 93.2 Å³ per formula unit, formation energy -1950 kJ/mol
*/

**Solution**
Cell: a = 5.872 Å, b = 6.022 Å, c = 24.317 Å, α = 83.87 °, β = 89.85 °, γ = 60.83 °
Mg: neighbours 4 to 6 O at 1.91–2.26 Å
Fe: neighbours 4 to 6 O at 1.79–2.35 Å
O: neighbours 1 to 3 Fe at 1.79–2.35 Å, 1 to 4 Mg at 1.91–2.26 Å
Volume 93.2 Å³ per formula unit, formation energy -1950 kJ/mol